[Input]
/*
# Relaxed crystal structure (calculated, ±0.05 eV/atom)

### Nd3Cu
Space group Imm2 (No. 44), 8 atoms in the conventional cell
Cell: a = 3.640 Å, b = 11.209 Å, c = 5.361 Å
Nd ×4 at 0.0000 0.7092 0.5029; neighbours 2 Cu at 2.97 Å, 11 Nd at 3.37–4.69 Å
Nd ×2 at 0.5000 0.0000 0.4991; neighbours 4 Cu at 3.22–3.26 Å, 10 Nd at 3.55–3.73 Å
Cu ×2 at 0.0000 0.0000 0.9938; neighbours 8 Nd at 2.97–3.26 Å
Volume 109.4 Å³ per formula unit, formation energy -0.037 eV/atom


Polymorphs of H5NO2 (calculated, from a machine-learned potential, ±5 kJ/mol)

a) P2_1/c, 57.5 Å³ per formula unit, relative energy 191.2 kJ/mol; a = 6.135 Å, b = 6.723 Å, c = 6.178 Å, β = 115.4 °
   H: 0 to 1 N at 1.03–1.05 Å, 0 to 1 O at 1.02 Å
   N: 4 H at 1.03–1.05 Å
   O: 1 O at 1.48 Å, 0 to 1 H at 1.02 Å

b) P1, 74.2 Å³ per formula unit, relative energy 9.4 kJ/mol; a = 5.643 Å, b = 6.295 Å, c = 9.124 Å, α = 75.2 °, β = 87.5 °, γ = 71.5 °
   H: 0 to 1 O at 0.97–0.98 Å, 0 to 1 N at 1.03 Å
   N: 1 H at 1.03 Å, 1 N at 1.24 Å
   O: 2 H at 0.97–0.98 Å

c) P2_1/c, 86.1 Å³ per formula unit, relative energy 0.0 kJ/mol; a = 5.965 Å, b = 13.557 Å, c = 4.479 Å, β = 108.1 °
   H: 0 to 1 O at 0.98 Å, 0 to 1 N at 1.03 Å
   N: 1 H at 1.03 Å, 1 N at 1.24 Å
   O: 2 H at 0.98 Å
*/

[To do]
Keep only the lines above with "atoms".

[Result]
Space group Imm2 (No. 44), 8 atoms in the conventional cell